Hello, I am looking for some quotes about JW's restoring the earth to paradise conditions. I am talking to a long time witness and showing him the fallacy of the paradise earth. How will all the witnesses clean up all the buildings and rubble, especially since there will be no heavy machinery? Who will build the houses? Where will they get the lumber? Who will make all the clothing, etc. He says 'Jehovah will take care of it' but from what I remember reading in the WT, it says the JW's will do the work. Any help? I looked at quotes.jw.com but couldnt find a paradise category.
Need Paradise Quotes
by Unclepenn1 9 Replies latest jw friends
The most obvious to me would be the title of the red book, You Can Live Forever on A Paradise Earth.
You gotta love that about JWs... anytime you point out a blatant problem with their reasonings their knee-jerk response is always: "Don't worry, Jehover will take care of it." or "Don't worry, Jehover would never allow that to happen."
Unrelated to the page above, calculated results:
+++
Relaxed crystal structure (calculated, machine-learned potential, ±0.05 eV/atom)

### Tb3NiSi3
Space group Imm2 (No. 44), 14 atoms in the conventional cell
Cell: a = 3.931 Å, b = 4.127 Å, c = 17.427 Å
Tb ×2 at 0.5000 0.5000 0.1851
Tb ×2 at 0.0000 0.0000 0.3180
Tb ×2 at 0.5000 0.0000 0.4986
Si ×2 at 0.5000 0.5000 0.3620
Si ×2 at 0.0000 0.0000 0.1438
Si ×2 at 0.5000 0.0000 0.0600
Ni ×2 at 0.0000 0.5000 0.4327
Volume 141.3 Å³ per formula unit, formation energy -0.829 eV/atom
+++
No fader, I am looking specifically for quotes that deal with the JW's restoring the earth, and not some soverign act of God to clean it all up.
Try this site:
I don't know that I've heard that it will be JW's, most i know believe we'll do the foot work, but that we will need help to actually accomplish it. Obviously a person couldn't empty landills or fix the ozone.
Next comes simulation data. The text continues afterwards.
Polymorphs of Zn2P2O7 (computed, ±1.7 kcal/mol)

1) C2/m, 116.9 Å³ per formula unit, relative energy 1.6 kcal/mol; a = 6.516 Å, b = 8.250 Å, c = 4.491 Å, β = 104.4 °
   Zn: 6 O at 2.02–2.29 Å
   P: 4 O at 1.52–1.57 Å
   O: 1 to 2 P at 1.52–1.57 Å, 0 to 2 Zn at 2.02–2.29 Å

2) Pbcm, 134.2 Å³ per formula unit, relative energy 0.0 kcal/mol; a = 4.933 Å, b = 13.267 Å, c = 16.408 Å
   Zn: 5 O at 1.90–2.20 Å
   P: 4 O at 1.50–1.62 Å
   O: 1 to 2 P at 1.50–1.62 Å, 0 to 2 Zn at 1.90–2.20 Å

3) C2/c, 120.3 Å³ per formula unit, relative energy 0.0 kcal/mol; a = 19.567 Å, b = 8.249 Å, c = 9.088 Å, β = 100.1 °
   Zn: 5 to 6 O at 1.94–2.16 Å
   P: 4 O at 1.49–1.60 Å
   O: 1 to 2 P at 1.49–1.60 Å, 0 to 2 Zn at 1.94–2.16 Å

Polymorphs of Zn2Sb3O8 (±8 kJ/mol)

1) P1, 176.8 Å³ per formula unit, relative energy 139.0 kJ/mol; a = 5.396 Å, b = 6.135 Å, c = 6.218 Å, α = 70.2 °, β = 70.5 °, γ = 70.5 °
   Zn: 4 O at 1.94–2.09 Å
   Sb: 4 to 6 O at 1.94–2.24 Å
   O: 1 to 2 Sb at 1.94–2.24 Å, 1 Zn at 1.94–2.09 Å

2) P1, 184.8 Å³ per formula unit, relative energy 0.0 kJ/mol; a = 6.159 Å, b = 6.261 Å, c = 10.543 Å, α = 94.8 °, β = 97.3 °, γ = 112.2 °
   Zn: 3 to 5 O at 1.88–2.28 Å
   Sb: 3 to 6 O at 1.93–2.25 Å
   O: 1 to 2 Sb at 1.93–2.25 Å, 0 to 2 Zn at 1.88–2.28 Å

Polymorphs of Zn2SeCl2O3 (±1.2 kcal/mol)

1) P2_1/c, 146.3 Å³ per formula unit, energy above the lowest 0.2 kcal/mol; a = 7.608 Å, b = 10.226 Å, c = 7.631 Å, β = 99.7 °
   Zn (0.770, 0.987, 0.106): 2 O at 1.98–2.02 Å, 2 Cl at 2.22 Å
   Zn (0.087, 0.721, 0.127): 4 O at 2.00–2.14 Å, 2 Cl at 2.43–2.71 Å
   Se (0.812, 0.033, 0.686): 3 O at 1.70 Å
   Cl (0.775, 0.723, 0.534): 2 Zn at 2.22–2.43 Å
   Cl (0.402, 0.600, 0.239): 2 Zn at 2.22–2.71 Å
   O (0.013, 0.954, 0.721): 1 Se at 1.71 Å, 2 Zn at 2.02–2.05 Å
   O (0.876, 0.318, 0.122): 1 Se at 1.70 Å, 2 Zn at 2.00–2.14 Å
   O (0.195, 0.911, 0.105): 1 Se at 1.70 Å, 2 Zn at 1.98–2.12 Å
2) Pccn, 145.8 Å³ per formula unit, energy above the lowest 0.0 kcal/mol; a = 10.200 Å, b = 15.088 Å, c = 7.580 Å
   Zn (0.726, 0.027, 0.900): 4 O at 1.99–2.14 Å, 1 Cl at 2.38 Å
   Zn (0.995, 0.883, 0.846): 2 O at 1.97–2.04 Å, 2 Cl at 2.20–2.26 Å
   Se (0.963, 0.091, 0.725): 3 O at 1.70 Å
   Cl (0.910, 0.295, 0.847): 1 Zn at 2.20 Å
   Cl (0.784, 0.625, 0.433): 2 Zn at 2.26–2.38 Å
   O (0.814, 0.443, 0.151): 1 Se at 1.70 Å, 2 Zn at 1.99–2.14 Å
   O (0.548, 0.494, 0.293): 1 Se at 1.71 Å, 2 Zn at 2.02–2.04 Å
   O (0.411, 0.917, 0.563): 1 Se at 1.70 Å, 2 Zn at 1.97–2.09 Å

Polymorphs of Zn2Ti3O8 (±7 meV/atom)

a) R32, 145.0 Å³ per formula unit, energy above the lowest 95 meV/atom; a = 5.959 Å, c = 14.142 Å
   Ti: 6 O at 1.84–2.05 Å
   Zn: 4 O at 1.95–1.99 Å
   O: 2 to 3 Ti at 1.84–2.05 Å, 1 Zn at 1.95–1.99 Å
b) P4_332, 146.5 Å³ per formula unit, energy above the lowest 0 meV/atom; a = 8.367 Å
   Ti: 6 O at 1.85–2.05 Å
   Zn: 4 O at 1.95 Å
   O: 2 to 3 Ti at 1.85–2.05 Å, 1 Zn at 1.95 Å
c) Cm, 143.4 Å³ per formula unit, energy above the lowest 46 meV/atom; a = 10.229 Å, b = 5.979 Å, c = 5.057 Å, β = 112.0 °
   Ti: 6 O at 1.89–2.08 Å, 0 to 1 Ti at 2.80 Å
   Zn: 4 O at 1.95–2.04 Å
   O: 2 to 3 Ti at 1.89–2.08 Å, 1 Zn at 1.95–2.04 Å

Polymorphs of Zn2TiO4 (±5 kJ/mol)

1) P4_122, 75.1 Å³ per formula unit, relative energy 0.0 kJ/mol; a = 5.988 Å, c = 8.379 Å
   Ti: 6 O at 1.89–2.04 Å
   Zn: 4 to 6 O at 1.97–2.15 Å
   O: 1 to 2 Ti at 1.89–2.04 Å, 2 to 3 Zn at 1.97–2.15 Å

2) C2, 75.2 Å³ per formula unit, relative energy 3.3 kJ/mol; a = 16.751 Å, b = 11.978 Å, c = 5.994 Å, β = 90.1 °
I attended meetings for over 45 years and the WTS is very cautious about putting anything detailed about the "how" of restoring the practical aspects of the "new world." Once in awhile an artist will slip and put a gas tractor in a picture. People (almost always men) will be shown building a new house. There is never an indication of roads or vehicle to transport the building material there.
The WTS is deliberately vague. Some individual JWs will speculate about what it will be like, some more definite than others. I have seen JWs argue back and forth whether animals will be hunted for food or raised and killed for food. I was one of those who thought it was a given that humans would not kill animals. But I found many JWs will say that is not so, even though the WT literature seems to support it. Will there be cars/trucks? If so who will pump the oil and maintain the equipment, who will process the oil into gas, who will transport it, who will operate the local pumps? Especially, when everyone wants to be pursuing their personal paradise. Will the earth support every human having their own horse for transportation? Will that be less polluting? Who will see to it that electricity flows from the central plant to your house to turn on the lights when you flick the switch?
Many JWs will shut down and get quiet and change the subject after being confronted about these questions. They will just say that God will handle it.
So look but I doubt that you will find much except some pictures.
I have looked but there is little. But ask a JW to speculate a little....you'll get more info.
2 Tim 2 : 23
"Turn down down foolish and ignrant questionings, knowing they produce fights"
That scripture is the standard stock answer for when somebody asks"How is it going to be done?.. After all, dont we have faith in Jehovah?. Our father knows how it will all be done and in his own due time he will tell us what we need to know. Instead let's concentrate on the ministry and not be sidetracked......."
Indeed if your faith is firmly in the miraculous power of the Holy Spirit one does not need a rational explanation of "How?" and the WTBTS have been too savvy than to create one
WTS speculation: Notice how they leave out which "relics" would have any useful purpose, who would do the adapting, how would they do since JWs are discouraged from pursuing any advanced education?
w89 8/15 14 Opening Up the Way Back to Paradise
20 But what of all the war equipment that the nations will leave behind? In view of the symbolic indication of the length of time it will take to dispose of the combustible parts of them, the quantity will be enormous. (Ezekiel 39:8-10) Armageddon survivors may be able to adapt the materials of any remaining war relics of the nations to useful purposes.?Isaiah 2:2-4.How's this for not speculating:
g80 2/22 14-15 Energy Prospects for the Future ***
It is not our purpose here to speculate on details that only the future will disclose. However, reasoning on Bible principles indicates that some forms of energy are more compatible than others with the life-style we expect to prevail in the new system of things.First, consider that the earth is to be made a paradise. Nothing will be allowed to mar the beauty or cause pollution of that worldwide Edenic garden.?Luke 23:43; Rev. 11:18.
We have seen how the widespread use of coal defaces the countryside, both where it is mined and where it is burned. Also, commercial mining of coal is physically dangerous and deleterious to the health of the miners. The present-day fouling of the air is caused largely by excessive use of petroleum fuels. Chemists have discovered that the great variety and complexity of hydrocarbon molecules in petroleum provide a starting point for the synthesis of all kinds of useful and marvelous substances. It really shows an utter lack of appreciation for this natural treasure to destroy it by ruthlessly burning it.
Remember, too, that nothing will be allowed to cause harm or even the fear of disaster to earth?s inhabitants. (Mic. 4:4) The potential for harm inherent in the use of nuclear power would seem to make it undesirable for the new earth.
Considering that man is to live forever upon the earth, we would expect his energy to be drawn from sources that will not be used up faster than they are formed. (Ps. 37:29; Eccl. 1:4) This also would preclude the extensive burning of coal or oil, as well as the fission of uranium. It favors instead the use of renewable energy sources. In Ecclesiastes 1:5-7, the cycles of nature are highlighted, by which everything is maintained and renewed. Man?s energy should logically be secured from things that fit in with these natural cycles, things that will never run out. Note that in these verses of Ecclesiastes, sunlight, wind and running water are each specifically mentioned as things that are continually available. (Note also Job 38:24-27.) Each of these can be used as sources of power that are constantly renewed. Moreover, they are clean. They do not pollute the natural surroundings. The means of using them can be blended harmoniously into the landscape.
Another point to consider is that commercial exploitation of natural resources for profit will not survive the end of this system of things. The incentive to develop various sources of energy will be, not the love of money, but love for fellowman. (1 Tim. 6:10; Matt. 22:39) This principle will put an entirely different outlook on the comparative desirability of various energy sources from that which prevails in the present economic system.
Finally, and above all, everyone alive will acknowledge his dependence on Jehovah for life and for all the good things that make life enjoyable. Jehovah is the ultimate Source of every kind of energy, and this source is infinite and inexhaustible. (Isa. 40:28-31) As "the Father of the celestial lights," he is the Creator of the sun, which provides light and heat unceasingly as his loving gift to mankind.?Jas. 1:17; Ps. 74:16.
Jehovah invented the nuclear process that gives the sun its power. He understands and controls it perfectly. He has fueled it for billions of years ahead. Before the fuel burns out, he can replace it just as easily as we take off an old garment and put on a new one. (Ps. 102:25, 26) There would be no crisis in solar energy.
-- simulation data --
=====
# Relaxed crystal structure (calculated, from a machine-learned potential, ±0.03 eV/atom)

### MgCo4P8O28
Space group P1 (No. 1), 41 atoms in the conventional cell
Cell: a = 6.652 Å, b = 7.794 Å, c = 9.175 Å, α = 89.71 °, β = 71.32 °, γ = 88.69 °
Mg ×1 at 0.8332 0.6192 0.0388
Co ×1 at 0.7140 0.2209 0.9922
Co ×1 at 0.7205 0.2723 0.5010
Co ×1 at 0.2730 0.7243 0.5019
Co ×1 at 0.2928 0.7757 0.0061
P ×1 at 0.5426 0.9129 0.2150
P ×1 at 0.4654 0.0876 0.7915
P ×1 at 0.5214 0.5900 0.6996
P ×1 at 0.9488 0.0440 0.2146
P ×1 at 0.0622 0.5309 0.2970
P ×1 at 0.0553 0.9533 0.7875
P ×1 at 0.4758 0.4121 0.3012
P ×1 at 0.9274 0.4749 0.6975
O ×1 at 0.5148 0.4152 0.6305
O ×1 at 0.8776 0.4398 0.8685
O ×1 at 0.8551 0.0627 0.8390
O ×1 at 0.9080 0.3148 0.6085
O ×1 at 0.0742 0.5908 0.1360
O ×1 at 0.1546 0.9379 0.1552
O ×1 at 0.0903 0.6843 0.3912
O ×1 at 0.2431 0.3897 0.2903
O ×1 at 0.0819 0.8844 0.6289
O ×1 at 0.1467 0.5475 0.6344
O ×1 at 0.0523 0.8125 0.9068
O ×1 at 0.5409 0.7620 0.1088
O ×1 at 0.3849 0.9047 0.3785
O ×1 at 0.5185 0.0830 0.1449
O ×1 at 0.2311 0.0914 0.7822
O ×1 at 0.4795 0.5851 0.3736
O ×1 at 0.6254 0.4217 0.1359
O ×1 at 0.9208 0.1124 0.3738
O ×1 at 0.4543 0.7422 0.6176
O ×1 at 0.4007 0.5895 0.8704
O ×1 at 0.7651 0.6210 0.6804
O ×1 at 0.7748 0.8959 0.2290
O ×1 at 0.4943 0.9156 0.8573
O ×1 at 0.6097 0.0924 0.6189
O ×1 at 0.4959 0.2366 0.8845
O ×1 at 0.9290 0.1748 0.0991
O ×1 at 0.8509 0.4479 0.3662
O ×1 at 0.5266 0.2593 0.3884
Volume 450.5 Å³ per formula unit, formation energy -2.047 eV/atom

-----

# Crystal structure (calculated, ±0.7 kcal/mol per atom)

### Sr2MgZn2Sn2P4O16
Space group P1 (No. 1), 27 atoms in the conventional cell
Cell: a = 5.674 Å, b = 7.404 Å, c = 9.706 Å, α = 68.50 °, β = 77.54 °, γ = 85.33 °
Sr ×1 at 0.1576 0.2375 0.9339; neighbours 7 O at 2.42–2.68 Å
Sr ×1 at 0.8553 0.7968 0.0300; neighbours 8 O at 2.35–2.93 Å
Mg ×1 at 0.4612 0.5091 0.0490; neighbours 5 O at 1.97–2.11 Å
Zn ×1 at 0.0534 0.2998 0.3886; neighbours 4 O at 2.00–2.10 Å
Zn ×1 at 0.0052 0.7256 0.5923; neighbours 3 O at 2.02–2.07 Å, 1 Sn at 2.64 Å
Sn ×1 at 0.6255 0.7302 0.4742; neighbours 3 O at 2.22–2.41 Å, 1 Zn at 2.64 Å
Sn ×1 at 0.4720 0.3525 0.5122; neighbours 3 O at 2.24–2.40 Å
P ×1 at 0.3479 0.7719 0.8081; neighbours 4 O at 1.50–1.58 Å
P ×1 at 0.6205 0.1886 0.2315; neighbours 4 O at 1.52–1.58 Å
P ×1 at 0.7796 0.2900 0.7346; neighbours 4 O at 1.50–1.57 Å
P ×1 at 0.2240 0.7378 0.2475; neighbours 4 O at 1.51–1.56 Å
O ×1 at 0.7429 0.3263 0.0749; neighbours 1 P at 1.53 Å, 1 Mg at 2.01 Å, 1 Sr at 2.62 Å
O ×1 at 0.6021 0.7232 0.8438; neighbours 1 P at 1.54 Å, 1 Mg at 2.08 Å, 1 Sr at 2.76 Å
O ×1 at 0.6502 0.9741 0.2543; neighbours 1 P at 1.52 Å, 1 Sn at 2.22 Å, 1 Sr at 2.93 Å
O ×1 at 0.0264 0.5849 0.2791; neighbours 1 P at 1.56 Å, 1 Zn at 2.00 Å, 1 Sr at 2.69 Å
O ×1 at 0.3488 0.2552 0.2373; neighbours 1 P at 1.58 Å, 1 Zn at 2.07 Å, 1 Mg at 2.11 Å
O ×1 at 0.2437 0.7587 0.3964; neighbours 1 P at 1.54 Å, 1 Zn at 2.03 Å, 1 Sn at 2.41 Å
O ×1 at 0.8154 0.2346 0.5898; neighbours 1 P at 1.57 Å, 1 Zn at 2.04 Å, 1 Sn at 2.24 Å
O ×1 at 0.1532 0.9250 0.1346; neighbours 1 P at 1.51 Å, 2 Sr at 2.42–2.55 Å
O ×1 at 0.2445 0.9585 0.8230; neighbours 1 P at 1.50 Å, 2 Sr at 2.63–2.66 Å
O ×1 at 0.7957 0.1196 0.8762; neighbours 1 P at 1.50 Å, 2 Sr at 2.35–2.54 Å
O ×1 at 0.1950 0.5954 0.9338; neighbours 1 P at 1.58 Å, 1 Mg at 2.00 Å, 2 Sr at 2.57–2.68 Å
O ×1 at 0.3210 0.7694 0.6506; neighbours 1 P at 1.58 Å, 1 Zn at 2.07 Å, 1 Sn at 2.24 Å
=====
(end of the data)
Wow Blondie, thanks for the info. I will look it over when I have more time here at work. You are the quotes Queen! Thanks a bunch!